[Data]
~~~
# Relaxed crystal structures (computed, from a machine-learned potential, ±5 kJ/mol per atom)

WCo3
Space group Pm-3m (No. 221), 4 atoms in the conventional cell
Cell: a = 3.585 Å
Co ×3 at 0.5000 0.5000 0.0000; neighbours 8 Co at 2.54 Å, 4 W at 2.54 Å
W ×1 at 0.0000 0.0000 0.0000; neighbours 12 Co at 2.54 Å, 6 W at 3.59 Å
Volume 46.1 Å³ per formula unit, formation energy -3 kJ/mol

YCo
Space group R-3m (No. 166), 12 atoms in the conventional cell
Cell: a = 3.892 Å, c = 20.424 Å
Y ×6 at 0.6667 0.3333 0.2436; neighbours 6 Co at 2.88–2.92 Å, 10 Y at 3.67–3.89 Å
Co ×6 at 0.0000 0.0000 0.3320; neighbours 3 Co at 2.25 Å, 6 Y at 2.88–2.92 Å
Volume 44.7 Å³ per formula unit, formation energy -28 kJ/mol

YCo
Space group Cmcm (No. 63), 8 atoms in the conventional cell
Cell: a = 4.078 Å, b = 10.303 Å, c = 3.881 Å
Y ×4 at 0.5000 0.3552 0.2500; neighbours 7 Co at 2.91–3.07 Å, 10 Y at 3.55–4.08 Å
Co ×4 at 0.5000 0.0573 0.2500; neighbours 2 Co at 2.27 Å, 7 Y at 2.91–3.07 Å
Volume 40.8 Å³ per formula unit, formation energy -37 kJ/mol

Y2Co17
Space group P6_3/mmc (No. 194), 38 atoms in the conventional cell
Cell: a = 8.283 Å, c = 8.071 Å
Y ×2 at 0.3333 0.6667 0.7500; neighbours 20 Co at 2.88–3.13 Å
Y ×2 at 0.0000 0.0000 0.2500; neighbours 18 Co at 2.94–3.23 Å, 2 Y at 4.04 Å
Co ×12 at 0.6245 0.9535 0.2500; neighbours 10 Co at 2.34–2.66 Å, 2 Y at 2.94–2.99 Å
Co ×6 at 0.5000 0.0000 0.0000; neighbours 10 Co at 2.38–2.54 Å, 2 Y at 3.13 Å
Co ×4 at 0.6667 0.3333 0.6069; neighbours 13 Co at 2.31–2.66 Å, 1 Y at 2.88 Å
Co ×12 at 0.1663 0.3326 0.5199; neighbours 9 Co at 2.40–2.61 Å, 3 Y at 3.02–3.23 Å
Volume 239.8 Å³ per formula unit, formation energy -183 kJ/mol
~~~

[Task]
Starting at the line with "3.59", write out the rest of the lines further up.

[Answer]
W ×1 at 0.0000 0.0000 0.0000; neighbours 12 Co at 2.54 Å, 6 W at 3.59 Å
Volume 46.1 Å³ per formula unit, formation energy -3 kJ/mol

YCo
Space group R-3m (No. 166), 12 atoms in the conventional cell
Cell: a = 3.892 Å, c = 20.424 Å
Y ×6 at 0.6667 0.3333 0.2436; neighbours 6 Co at 2.88–2.92 Å, 10 Y at 3.67–3.89 Å
Co ×6 at 0.0000 0.0000 0.3320; neighbours 3 Co at 2.25 Å, 6 Y at 2.88–2.92 Å
Volume 44.7 Å³ per formula unit, formation energy -28 kJ/mol

YCo
Space group Cmcm (No. 63), 8 atoms in the conventional cell
Cell: a = 4.078 Å, b = 10.303 Å, c = 3.881 Å
Y ×4 at 0.5000 0.3552 0.2500; neighbours 7 Co at 2.91–3.07 Å, 10 Y at 3.55–4.08 Å
Co ×4 at 0.5000 0.0573 0.2500; neighbours 2 Co at 2.27 Å, 7 Y at 2.91–3.07 Å
Volume 40.8 Å³ per formula unit, formation energy -37 kJ/mol

Y2Co17
Space group P6_3/mmc (No. 194), 38 atoms in the conventional cell
Cell: a = 8.283 Å, c = 8.071 Å
Y ×2 at 0.3333 0.6667 0.7500; neighbours 20 Co at 2.88–3.13 Å
Y ×2 at 0.0000 0.0000 0.2500; neighbours 18 Co at 2.94–3.23 Å, 2 Y at 4.04 Å
Co ×12 at 0.6245 0.9535 0.2500; neighbours 10 Co at 2.34–2.66 Å, 2 Y at 2.94–2.99 Å
Co ×6 at 0.5000 0.0000 0.0000; neighbours 10 Co at 2.38–2.54 Å, 2 Y at 3.13 Å
Co ×4 at 0.6667 0.3333 0.6069; neighbours 13 Co at 2.31–2.66 Å, 1 Y at 2.88 Å
Co ×12 at 0.1663 0.3326 0.5199; neighbours 9 Co at 2.40–2.61 Å, 3 Y at 3.02–3.23 Å
Volume 239.8 Å³ per formula unit, formation energy -183 kJ/mol